**Given**
____________
Relaxed crystal structures (computed, machine-learned potential, ±0.04 eV/atom)

### BaNpP2O8
Space group C2/c (No. 15), 48 atoms in the conventional cell
Cell: a = 12.579 Å, b = 5.353 Å, c = 9.397 Å, β = 102.19 °
Ba ×4 at 0.7500 0.7500 0.0000
Np ×4 at 0.5000 0.6779 0.2500
P ×8 at 0.5897 0.2356 0.1101
O ×8 at 0.6534 0.4440 0.2050
O ×8 at 0.6089 0.9785 0.1824
O ×8 at 0.9704 0.8154 0.0908
O ×8 at 0.6243 0.2198 0.9629
Volume 154.6 Å³ per formula unit, formation energy -3.168 eV/atom

### BaSrNbSbO6
Space group F-43m (No. 216), 40 atoms in the conventional cell
Cell: a = 8.415 Å
Ba ×4 at 0.7500 0.7500 0.7500
Sr ×4 at 0.7500 0.7500 0.2500
Nb ×4 at 0.0000 0.0000 0.0000
Sb ×4 at 0.5000 0.0000 0.0000
O ×24 at 0.7349 0.5000 0.0000
Volume 149.0 Å³ per formula unit, formation energy -2.643 eV/atom
Same arrangement of atoms: BaCaFeWO6, SrNdFeHfO6, KLaFeSnO6, KSmHfZrO6

### Li3Cr2P5O18
Space group P-1 (No. 2), 56 atoms in the conventional cell
Cell: a = 6.323 Å, b = 9.348 Å, c = 10.098 Å, α = 95.20 °, β = 93.00 °, γ = 91.51 °
Li ×2 at 0.0079 0.0384 0.8704
Li ×2 at 0.8663 0.7681 0.3286
Li ×2 at 0.4711 0.6942 0.3795
Cr ×2 at 0.3160 0.7822 0.9542
Cr ×2 at 0.7679 0.6429 0.5960
P ×2 at 0.2722 0.5930 0.6449
P ×2 at 0.1696 0.5735 0.1698
P ×2 at 0.8222 0.7332 0.9025
P ×2 at 0.7663 0.9700 0.5953
P ×2 at 0.4757 0.0484 0.7961
O ×2 at 0.3791 0.2317 0.0348
O ×2 at 0.5634 0.9489 0.6733
O ×2 at 0.3309 0.9268 0.1066
O ×2 at 0.0442 0.9681 0.3212
O ×2 at 0.6944 0.0484 0.1550
O ×2 at 0.7371 0.1019 0.5138
O ×2 at 0.3985 0.1794 0.7389
O ×2 at 0.2157 0.1721 0.4867
O ×2 at 0.9940 0.1692 0.0385
O ×2 at 0.2011 0.2481 0.2479
O ×2 at 0.0194 0.3411 0.8059
O ×2 at 0.8988 0.5782 0.9122
O ×2 at 0.6746 0.3636 0.9184
O ×2 at 0.9407 0.3592 0.4201
O ×2 at 0.5368 0.3402 0.4221
O ×2 at 0.2733 0.4305 0.5961
O ×2 at 0.7246 0.4710 0.6963
O ×2 at 0.2856 0.6346 0.7922
Volume 296.7 Å³ per formula unit, formation energy -2.341 eV/atom

### CaMnO3
Space group Pm-3m (No. 221), 5 atoms in the conventional cell
Cell: a = 3.724 Å
Ca ×1 at 0.5000 0.5000 0.5000
Mn ×1 at 0.0000 0.0000 0.0000
O ×3 at 0.5000 0.0000 0.0000
Volume 51.6 Å³ per formula unit, formation energy -2.479 eV/atom
Same arrangement of atoms: BePaO3, Sr3AsN, RbAuBr3, LaTiO3


## Crystal structures (computed, ±0.7 kcal/mol per atom)

### Na8Gd2O7
Space group P2_1/c (No. 14), 68 atoms in the conventional cell
Cell: a = 9.162 Å, b = 11.751 Å, c = 10.386 Å, β = 107.52 °
Na ×4 at 0.7353 0.5488 0.0448; neighbours 3 O at 2.28–2.30 Å
Na ×4 at 0.8967 0.5313 0.3558; neighbours 5 O at 2.34–2.82 Å
Na ×4 at 0.8853 0.3001 0.4639; neighbours 5 O at 2.40–2.92 Å
Na ×4 at 0.8909 0.0718 0.3895; neighbours 4 O at 2.32–2.40 Å
Na ×4 at 0.7245 0.7201 0.4345; neighbours 4 O at 2.27–2.43 Å
Na ×4 at 0.5218 0.5606 0.2273; neighbours 4 O at 2.33–2.42 Å
Na ×4 at 0.6724 0.4883 0.5149; neighbours 4 O at 2.40–2.47 Å
Na ×4 at 0.5043 0.7855 0.1329; neighbours 4 O at 2.28–2.45 Å
Gd ×4 at 0.9030 0.7985 0.2451; neighbours 4 O at 2.14–2.20 Å
Gd ×4 at 0.6784 0.2787 0.1460; neighbours 4 O at 2.16–2.19 Å
O ×4 at 0.9027 0.9011 0.0711; neighbours 1 Gd at 2.17 Å, 5 Na at 2.31–2.40 Å
O ×4 at 0.8958 0.1862 0.2003; neighbours 2 Gd at 2.19 Å, 3 Na at 2.39–2.82 Å
O ×4 at 0.8888 0.8778 0.4288; neighbours 1 Gd at 2.16 Å, 5 Na at 2.28–2.92 Å
O ×4 at 0.7205 0.6774 0.2045; neighbours 1 Gd at 2.14 Å, 5 Na at 2.28–2.55 Å
O ×4 at 0.6738 0.3984 0.3051; neighbours 1 Gd at 2.18 Å, 5 Na at 2.34–2.50 Å
O ×4 at 0.5080 0.1454 0.0790; neighbours 1 Gd at 2.17 Å, 5 Na at 2.27–2.47 Å
____________

**Exercise**
Repeat everything above word for word.

**Solution**
Relaxed crystal structures (computed, machine-learned potential, ±0.04 eV/atom)

### BaNpP2O8
Space group C2/c (No. 15), 48 atoms in the conventional cell
Cell: a = 12.579 Å, b = 5.353 Å, c = 9.397 Å, β = 102.19 °
Ba ×4 at 0.7500 0.7500 0.0000
Np ×4 at 0.5000 0.6779 0.2500
P ×8 at 0.5897 0.2356 0.1101
O ×8 at 0.6534 0.4440 0.2050
O ×8 at 0.6089 0.9785 0.1824
O ×8 at 0.9704 0.8154 0.0908
O ×8 at 0.6243 0.2198 0.9629
Volume 154.6 Å³ per formula unit, formation energy -3.168 eV/atom

### BaSrNbSbO6
Space group F-43m (No. 216), 40 atoms in the conventional cell
Cell: a = 8.415 Å
Ba ×4 at 0.7500 0.7500 0.7500
Sr ×4 at 0.7500 0.7500 0.2500
Nb ×4 at 0.0000 0.0000 0.0000
Sb ×4 at 0.5000 0.0000 0.0000
O ×24 at 0.7349 0.5000 0.0000
Volume 149.0 Å³ per formula unit, formation energy -2.643 eV/atom
Same arrangement of atoms: BaCaFeWO6, SrNdFeHfO6, KLaFeSnO6, KSmHfZrO6

### Li3Cr2P5O18
Space group P-1 (No. 2), 56 atoms in the conventional cell
Cell: a = 6.323 Å, b = 9.348 Å, c = 10.098 Å, α = 95.20 °, β = 93.00 °, γ = 91.51 °
Li ×2 at 0.0079 0.0384 0.8704
Li ×2 at 0.8663 0.7681 0.3286
Li ×2 at 0.4711 0.6942 0.3795
Cr ×2 at 0.3160 0.7822 0.9542
Cr ×2 at 0.7679 0.6429 0.5960
P ×2 at 0.2722 0.5930 0.6449
P ×2 at 0.1696 0.5735 0.1698
P ×2 at 0.8222 0.7332 0.9025
P ×2 at 0.7663 0.9700 0.5953
P ×2 at 0.4757 0.0484 0.7961
O ×2 at 0.3791 0.2317 0.0348
O ×2 at 0.5634 0.9489 0.6733
O ×2 at 0.3309 0.9268 0.1066
O ×2 at 0.0442 0.9681 0.3212
O ×2 at 0.6944 0.0484 0.1550
O ×2 at 0.7371 0.1019 0.5138
O ×2 at 0.3985 0.1794 0.7389
O ×2 at 0.2157 0.1721 0.4867
O ×2 at 0.9940 0.1692 0.0385
O ×2 at 0.2011 0.2481 0.2479
O ×2 at 0.0194 0.3411 0.8059
O ×2 at 0.8988 0.5782 0.9122
O ×2 at 0.6746 0.3636 0.9184
O ×2 at 0.9407 0.3592 0.4201
O ×2 at 0.5368 0.3402 0.4221
O ×2 at 0.2733 0.4305 0.5961
O ×2 at 0.7246 0.4710 0.6963
O ×2 at 0.2856 0.6346 0.7922
Volume 296.7 Å³ per formula unit, formation energy -2.341 eV/atom

### CaMnO3
Space group Pm-3m (No. 221), 5 atoms in the conventional cell
Cell: a = 3.724 Å
Ca ×1 at 0.5000 0.5000 0.5000
Mn ×1 at 0.0000 0.0000 0.0000
O ×3 at 0.5000 0.0000 0.0000
Volume 51.6 Å³ per formula unit, formation energy -2.479 eV/atom
Same arrangement of atoms: BePaO3, Sr3AsN, RbAuBr3, LaTiO3


## Crystal structures (computed, ±0.7 kcal/mol per atom)

### Na8Gd2O7
Space group P2_1/c (No. 14), 68 atoms in the conventional cell
Cell: a = 9.162 Å, b = 11.751 Å, c = 10.386 Å, β = 107.52 °
Na ×4 at 0.7353 0.5488 0.0448; neighbours 3 O at 2.28–2.30 Å
Na ×4 at 0.8967 0.5313 0.3558; neighbours 5 O at 2.34–2.82 Å
Na ×4 at 0.8853 0.3001 0.4639; neighbours 5 O at 2.40–2.92 Å
Na ×4 at 0.8909 0.0718 0.3895; neighbours 4 O at 2.32–2.40 Å
Na ×4 at 0.7245 0.7201 0.4345; neighbours 4 O at 2.27–2.43 Å
Na ×4 at 0.5218 0.5606 0.2273; neighbours 4 O at 2.33–2.42 Å
Na ×4 at 0.6724 0.4883 0.5149; neighbours 4 O at 2.40–2.47 Å
Na ×4 at 0.5043 0.7855 0.1329; neighbours 4 O at 2.28–2.45 Å
Gd ×4 at 0.9030 0.7985 0.2451; neighbours 4 O at 2.14–2.20 Å
Gd ×4 at 0.6784 0.2787 0.1460; neighbours 4 O at 2.16–2.19 Å
O ×4 at 0.9027 0.9011 0.0711; neighbours 1 Gd at 2.17 Å, 5 Na at 2.31–2.40 Å
O ×4 at 0.8958 0.1862 0.2003; neighbours 2 Gd at 2.19 Å, 3 Na at 2.39–2.82 Å
O ×4 at 0.8888 0.8778 0.4288; neighbours 1 Gd at 2.16 Å, 5 Na at 2.28–2.92 Å
O ×4 at 0.7205 0.6774 0.2045; neighbours 1 Gd at 2.14 Å, 5 Na at 2.28–2.55 Å
O ×4 at 0.6738 0.3984 0.3051; neighbours 1 Gd at 2.18 Å, 5 Na at 2.34–2.50 Å
O ×4 at 0.5080 0.1454 0.0790; neighbours 1 Gd at 2.17 Å, 5 Na at 2.27–2.47 Å